/*
## Crystal structures (calculated, ±0.05 eV/atom)

### K3RuF6
Space group C2/m (No. 12), 20 atoms in the conventional cell
Cell: a = 8.144 Å, b = 10.340 Å, c = 6.594 Å, β = 111.26 °
K ×2 at 0.5000 0.5000 0.0000; neighbours 6 F at 2.61–2.80 Å
K ×4 at 0.2500 0.7500 0.5000; neighbours 6 F at 2.61–2.77 Å
Ru ×2 at 0.5000 0.5000 0.5000; neighbours 6 F at 1.99 Å
F ×8 at 0.5773 0.6420 0.7198; neighbours 1 Ru at 2.00 Å, 3 K at 2.61–2.77 Å
F ×4 at 0.2220 0.0000 0.4378; neighbours 1 Ru at 1.99 Å, 3 K at 2.61–2.80 Å
Volume 258.7 Å³ per formula unit, formation energy -2.473 eV/atom

---

### Li2ZnSi
Space group P-3m1 (No. 164), 8 atoms in the conventional cell
Cell: a = 4.300 Å, c = 7.680 Å
Li ×2 at 0.0000 0.0000 0.7552; neighbours 3 Si at 2.48 Å, 3 Zn at 2.74 Å, 3 Li at 2.82 Å
Li ×2 at 0.6667 0.3333 0.4188; neighbours 1 Zn at 2.51 Å, 4 Si at 2.64–2.84 Å, 6 Li at 2.78–2.82 Å
Zn ×2 at 0.6667 0.3333 0.0925; neighbours 4 Li at 2.51–2.74 Å, 4 Si at 2.54–2.72 Å, 3 Zn at 2.86 Å
Si ×2 at 0.6667 0.3333 0.7622; neighbours 7 Li at 2.48–2.84 Å, 4 Zn at 2.54–2.72 Å
Volume 61.5 Å³ per formula unit, formation energy -0.182 eV/atom

---

### Hf6Co23
Space group Fm-3m (No. 225), 116 atoms in the conventional cell
Cell: a = 11.404 Å
Hf ×24 at 0.0000 0.5000 0.2086; neighbours 13 Co at 2.75–3.32 Å, 4 Hf at 3.36 Å
Co ×4 at 0.5000 0.5000 0.0000; neighbours 8 Co at 2.38 Å, 6 Hf at 3.32 Å
Co ×24 at 0.2500 0.2500 0.0000; neighbours 8 Co at 2.33–2.50 Å, 4 Hf at 2.89 Å
Co ×32 at 0.1205 0.1205 0.8795; neighbours 10 Co at 2.38–2.75 Å, 3 Hf at 2.75 Å
Co ×32 at 0.3263 0.3263 0.6737; neighbours 9 Co at 2.33–2.50 Å, 3 Hf at 2.83 Å
Volume 370.8 Å³ per formula unit, formation energy -0.254 eV/atom

---

### Cu3V2O8
Space group P-1 (No. 2), 13 atoms in the conventional cell
Cell: a = 5.087 Å, b = 5.367 Å, c = 6.493 Å, α = 68.44 °, β = 86.93 °, γ = 68.76 °
V ×2 at 0.6314 0.6524 0.2175; neighbours 4 O at 1.66–1.77 Å
Cu ×2 at 0.7311 0.8048 0.6732; neighbours 5 O at 1.92–2.29 Å
Cu ×1 at 0.0000 0.0000 0.0000; neighbours 4 O at 1.90–1.97 Å
O ×2 at 0.6231 0.8565 0.3774; neighbours 1 V at 1.75 Å, 2 Cu at 1.92–1.98 Å
O ×2 at 0.7731 0.8001 0.9673; neighbours 1 V at 1.77 Å, 2 Cu at 1.90–1.92 Å
O ×2 at 0.6905 0.3633 0.8289; neighbours 1 V at 1.72 Å, 2 Cu at 1.97–2.29 Å
O ×2 at 0.8581 0.3211 0.3528; neighbours 1 V at 1.66 Å, 1 Cu at 1.97 Å
Volume 153.0 Å³ per formula unit, formation energy -1.654 eV/atom

-----

Crystal structures (computed, machine-learned potential, ±0.05 eV per atom)

Na6V2B4PO16
Space group C2/c (No. 15), 116 atoms in the conventional cell
Cell: a = 13.716 Å, b = 13.440 Å, c = 9.731 Å, β = 134.28 °
Na ×8 at 0.7375 0.1816 0.8194
Na ×8 at 0.1639 0.4258 0.6547
Na ×4 at 0.5000 0.3397 0.7500
Na ×4 at 0.5000 0.9102 0.7500
V ×4 at 0.0000 0.0000 0.5000
V ×4 at 0.2500 0.7500 0.5000
B ×8 at 0.4974 0.7137 0.9176
B ×8 at 0.1724 0.0369 0.9124
P ×4 at 0.5000 0.1250 0.7500
O ×8 at 0.8601 0.9789 0.9829
O ×8 at 0.3664 0.2718 0.9622
O ×8 at 0.9529 0.1332 0.9516
O ×8 at 0.4024 0.7762 0.7707
O ×8 at 0.4522 0.0587 0.8233
O ×8 at 0.8801 0.9717 0.7340
O ×8 at 0.2428 0.6110 0.5406
O ×8 at 0.6191 0.1920 0.9147
Volume 321.1 Å³ per formula unit, formation energy -70.99 eV per formula unit

---

SrLa3
Space group I4/mmm (No. 139), 8 atoms in the conventional cell
Cell: a = 5.447 Å, c = 10.873 Å
Sr ×2 at 0.5000 0.5000 0.5000
La ×4 at 0.0000 0.5000 0.2500
La ×2 at 0.5000 0.5000 0.0000
Volume 161.3 Å³ per formula unit, formation energy 0.53 eV per formula unit

* * *

### TbMo3Fe9
*/

Give each line before this that contains "the".

Space group C2/m (No. 12), 20 atoms in the conventional cell
Space group P-3m1 (No. 164), 8 atoms in the conventional cell
Space group Fm-3m (No. 225), 116 atoms in the conventional cell
Space group P-1 (No. 2), 13 atoms in the conventional cell
Space group C2/c (No. 15), 116 atoms in the conventional cell
Space group I4/mmm (No. 139), 8 atoms in the conventional cell